Alone time is important in any relationship, otherwise, you’ll start forgetting who you actually are. Here are a few ways you can ask for time to yourself without having him panic that a breakup is in the near future.
- Suggest a set day where you both do your own thing. Maybe you really want to binge Gilmore Girls in bed and paint your nails without any guilt. Your guy probably isn’t into these activities. (And if he is, consider yourself lucky.) There’s likely stuff he also wants to do, like maybe go get his car washed, grab a beer with an old friend, or just sit in a bar and watch a game. If you plan out this time in advance, like setting Sunday aside for individual activities, it’ll be beneficial to both of you. Sell him on it, and prove to him that it’ll also give him some time to breathe.
- Make sure you don’t suggest it when you’re in the middle of a fight. He may read “time alone” as “time apart,” and there’s a difference. You’re not breaking up with him, you’re just trying to get a little space. Timing is everything. Maybe suggest taking some alone time after you both had a crazy week at work. Just make sure you’re not tense or upset when it happens.
- Don’t think too hard about it. Again, you aren’t breaking up with him. If you come in with a script and a list of reasons why time alone would be good, he’s going to think you have ulterior motives. Something like, “Hey, I’m going to take a few hours to just read in bed” is good enough. If you find yourself making a pros and cons list, maybe your overall communication with your partner just isn’t as strong as it could be.
- Talk about it a few days in advance. Maybe there’s a museum exhibit you want to take in by yourself. A few days before, casually say something like, “I wanted to hit up the museum this Saturday, just to take a personal break.” That way, he won’t be blindsided on Saturday if he had other ideas for the two of you. If he wants to come along, offer up another time. Tell him your main goal is to clear your head, but when it comes to focusing on the exhibit itself, there’s nobody else you’d want to experience it with.
- Rephrase it as a “mental health day.” Because it is. Time by yourself is truly beneficial for your mental health. Even if it’s just taking a long, interrupted bath with a glass of wine, it’s important. By changing up the way you refer to it, he won’t feel slighted at all. He’ll know you’re doing this for you and that it’s not based on anything he did wrong.
- If you need more time by yourself, consider planning a vacation. Some people need more than a day. They need a week or two to just be on their own for a little bit. The best way to do this is with a solo vacation. Your guy may get a little suspicious, so know that some sort of compromise may need to take place without any hurt feelings. Maybe you’ll Facetime with him every other night just so he knows you’re OK and can feel looped into how things are going.
- Book a retreat or class for yourself. Part of spending time alone is spending time on your own interests and hobbies. Maybe there’s a great class being held the next state over that you’re interested in. Or, perhaps you just need time to unwind from a stressful situation and have found a spa retreat that’ll allow you to get away. These are both perfect opportunities where you can get some much-needed alone time while also working on self-improvement and self-love.
Pasted in at this point: a table of results
____________
Reaction enthalpies from bond strengths, computed (gas phase, 298.15 K, bond dissociation enthalpies in kcal/mol, machine-learned potential, ±0.5 kcal/mol)

C=CC1C(=O)NC1CC + S -> C=CC1C(=O)NC1S + CC; broken C-C in C=CC1C(=O)NC1CC 89.4, S-H in S 90.9; formed C-S in C=CC1C(=O)NC1S 73.9, C-H in CC 101.0; ΔH 180.3 - 174.9 = 5.4 kcal/mol
____________
-- end --
- Plan something fun for just the two of you afterward, and keep it on the schedule. If you want to go off and have your own adventure, you have that right. You’re part of a couple, but you’re also your own person. But in order to prove to your boyfriend that this isn’t personal, it’s important to book something special with him, as well. That’ll make him comfortable in knowing that by “I need some alone time,” you’re not really saying “I can’t stand being with you.”